/*
# Crystal structures (calculated, machine-learned potential, ±0.05 eV per atom)

### RbH5As2O8
Space group Pbca (No. 61), 128 atoms in the conventional cell
Cell: a = 7.885 Å, b = 9.799 Å, c = 20.091 Å
Rb ×8 at 0.2918 0.4258 0.6098; neighbours 10 O at 2.83–3.76 Å
As ×8 at 0.3101 0.2028 0.4576; neighbours 4 O at 1.65–1.73 Å
As ×8 at 0.2100 0.6269 0.7746; neighbours 4 O at 1.65–1.71 Å
H ×8 at 0.5100 0.1502 0.5350; neighbours 1 O at 1.00 Å
H ×8 at 0.4682 0.3043 0.3564; neighbours 1 O at 1.06 Å
H ×8 at 0.1980 0.9923 0.4477; neighbours 1 O at 1.00 Å
H ×8 at 0.2309 0.3941 0.7884; neighbours 1 O at 1.00 Å
H ×8 at 0.0294 0.6912 0.6935; neighbours 1 O at 1.01 Å
O ×8 at 0.3828 0.1520 0.5347; neighbours 1 H at 1.00 Å, 1 As at 1.73 Å, 2 Rb at 3.01–3.16 Å
O ×8 at 0.4698 0.1983 0.4043; neighbours 1 As at 1.65 Å, 1 Rb at 2.83 Å
O ×8 at 0.1520 0.0871 0.4415; neighbours 1 H at 1.00 Å, 1 As at 1.72 Å, 2 Rb at 3.02–3.76 Å
O ×8 at 0.2140 0.3521 0.4653; neighbours 1 As at 1.65 Å, 1 Rb at 3.05 Å
O ×8 at 0.3009 0.4701 0.7698; neighbours 1 H at 1.00 Å, 1 As at 1.70 Å, 1 Rb at 3.24 Å
O ×8 at 0.0304 0.6169 0.8205; neighbours 1 H at 1.06 Å, 1 As at 1.69 Å, 1 Rb at 3.00 Å
O ×8 at 0.3437 0.7405 0.8044; neighbours 1 As at 1.65 Å
O ×8 at 0.1530 0.6638 0.6946; neighbours 1 H at 1.01 Å, 1 As at 1.71 Å, 2 Rb at 3.09–3.11 Å
Volume 194.0 Å³ per formula unit, formation energy -22.47 eV per formula unit

---

### RbH3As4O12
Space group P1 (No. 1), 20 atoms in the conventional cell
Cell: a = 5.146 Å, b = 6.998 Å, c = 7.742 Å, α = 63.20 °, β = 80.00 °, γ = 84.62 °
Rb ×1 at 0.0049 0.9920 0.0022; neighbours 12 O at 2.90–3.65 Å
As ×1 at 0.8414 0.6842 0.6788; neighbours 4 O at 1.68 Å
As ×1 at 0.1522 0.3290 0.3113; neighbours 4 O at 1.63–1.71 Å
As ×1 at 0.4003 0.8811 0.4303; neighbours 6 O at 1.75–1.92 Å, 1 As at 2.72 Å
As ×1 at 0.5964 0.1275 0.5659; neighbours 6 O at 1.75–1.88 Å, 1 As at 2.72 Å
H ×1 at 0.4973 0.6554 0.2908; neighbours 1 O at 0.98 Å
H ×1 at 0.5010 0.3467 0.7106; neighbours 1 O at 0.98 Å
H ×1 at 0.9730 0.4937 0.9770; neighbours 1 O at 1.03 Å
O ×1 at 0.8853 0.4608 0.8832; neighbours 1 H at 1.03 Å, 1 As at 1.68 Å, 1 Rb at 3.01 Å
O ×1 at 0.0982 0.5403 0.1112; neighbours 1 As at 1.63 Å, 1 Rb at 2.90 Å
O ×1 at 0.7735 0.8890 0.7386; neighbours 2 As at 1.68–1.88 Å, 1 Rb at 2.90 Å
O ×1 at 0.2247 0.1134 0.2630; neighbours 2 As at 1.71–1.84 Å, 1 Rb at 2.93 Å
O ×1 at 0.5803 0.6324 0.6019; neighbours 2 As at 1.69–1.92 Å
O ×1 at 0.4184 0.3687 0.3959; neighbours 2 As at 1.71–1.88 Å
O ×1 at 0.3116 0.9631 0.6226; neighbours 2 As at 1.80–1.82 Å, 1 Rb at 3.17 Å
O ×1 at 0.6912 0.0363 0.3786; neighbours 2 As at 1.81 Å, 1 Rb at 3.21 Å
O ×1 at 0.1105 0.7117 0.5096; neighbours 2 As at 1.69–1.83 Å, 1 Rb at 3.63 Å
O ×1 at 0.8909 0.2863 0.4937; neighbours 2 As at 1.71–1.82 Å, 1 Rb at 3.65 Å
O ×1 at 0.4995 0.8110 0.2387; neighbours 1 H at 0.98 Å, 1 As at 1.75 Å, 2 Rb at 2.93–3.22 Å
O ×1 at 0.4964 0.1915 0.7612; neighbours 1 H at 0.98 Å, 1 As at 1.75 Å, 2 Rb at 2.92–3.31 Å
Volume 245.0 Å³ per formula unit, formation energy -28.93 eV per formula unit
*/

Give each line above that contains "structures".

# Crystal structures (calculated, machine-learned potential, ±0.05 eV per atom)